Status: Just something that came to me, I don't know what will happen to it. Ideas are welcomed :D

If This Was a Movie, It Wouldn't Be Like This

Gossip, Red Chucks Boy, and Hot Cocoa.

I spent the night talking to red chucks boy, and just talking. We talked about life. And how hard it is. Apparently, we're in similar situations. He lives with his aunt and uncle because his mother is an alcoholic and couldn't take care of him. His aunt and uncle just give him what he wants and leaves him alone, pretty much. They don't want to deal with him either, but, they get paid to. So, of course they do.
I found out that he loves art. Mostly graffiti, and stuff like that. He also like the same kind of music as me. We have a lot in common.
I went home around 1am and Mom was passed out on the couch with a bottle of vodka in her light grasp. Dad wasn't home, of course. I went up to my room and picked up my guitar. I strummed out some chords and harmonics, just messin' around and wasting time.
I then lay on my bed, staring at the posters on my ceiling. There was Paramore, Areosmith, AC/DC, and Daughtry.
I turned to my clock, 2:30am. I then kicked off my shoes and climbed under my blankets. Slowly fading into sleep thinking about red chucks boy, I didn't even know his name.


I awoke to the obnoxious beeping of my alarm clock, and went right into auto. Doing my every morning routine.
I went downstairs to find my father at the table, drinking coffee and reading the paper.

"Hey Dad."

"Good morning Myka," he said emotionless.

"Well, I'm off to school," I said grabbing an orange.

/*
Polymorphs of Co2As2O7 (calculated, machine-learned potential, ±1.7 kcal/mol)

1) P1, 128.6 Å³ per formula unit, energy above the lowest 1.2 kcal/mol; a = 4.748 Å, b = 5.355 Å, c = 5.360 Å, α = 105.1 °, β = 97.3 °, γ = 97.4 °
   Co: 6 O at 2.05–2.24 Å
   As: 4 O at 1.66–1.72 Å
   O: 1 to 2 As at 1.66–1.72 Å, 0 to 2 Co at 2.05–2.24 Å

2) P-1, 128.4 Å³ per formula unit, energy above the lowest 1.1 kcal/mol; a = 6.493 Å, b = 6.690 Å, c = 6.693 Å, α = 79.1 °, β = 70.3 °, γ = 70.3 °
   Co: 6 O at 2.06–2.23 Å
   As: 4 O at 1.66–1.73 Å
   O: 1 to 2 As at 1.66–1.73 Å, 0 to 2 Co at 2.06–2.23 Å

3) P-1, 128.4 Å³ per formula unit, energy above the lowest 0.0 kcal/mol; a = 5.314 Å, b = 7.632 Å, c = 16.016 Å, α = 82.7 °, β = 88.3 °, γ = 85.2 °
   Co: 6 O at 1.97–2.35 Å
   As: 4 O at 1.63–1.75 Å
   O: 1 to 2 As at 1.63–1.75 Å, 0 to 2 Co at 1.97–2.35 Å

4) Cm, 128.6 Å³ per formula unit, energy above the lowest 1.2 kcal/mol; a = 6.511 Å, b = 8.509 Å, c = 4.747 Å, β = 102.1 °
   Co: 6 O at 2.05–2.22 Å
   As: 4 O at 1.67–1.72 Å
   O: 1 to 2 As at 1.67–1.72 Å, 0 to 2 Co at 2.05–2.22 Å


RbMg14V polymorphs (computed, machine-learned potential, ±2 kcal/mol)

A) P-6m2, 385.7 Å³ per formula unit, energy above the lowest 0.0 kcal/mol
   Rb: 12 Mg at 3.26–3.43 Å
   Mg: 10 to 12 Mg at 3.05–3.41 Å, 0 to 2 V at 3.04–3.26 Å, 0 to 2 Rb at 3.26–3.43 Å
   V: 12 Mg at 3.04–3.26 Å

B) Amm2, 385.9 Å³ per formula unit, energy above the lowest 5.4 kcal/mol
   Rb: 14 Mg at 3.19–4.36 Å, 2 V at 3.27 Å
   Mg: 8 to 12 Mg at 3.05–3.50 Å, 0 to 2 V at 3.02–3.49 Å, 0 to 2 Rb at 3.19–4.36 Å
   V: 10 Mg at 3.02–3.49 Å, 2 Rb at 3.27 Å


Average Li voltages between lowest structures, 0 K (±0.14 V)

composition without Li: Rb2VF6
step: Rb2VF6 to Rb2LiVF6
Li per unit of it: 0 to 1
voltage against Li metal (V): 4.09


Rb2VP2O8 polymorphs (±8 kJ/mol)

a) P2_12_12_1, 203.9 Å³ per formula unit, relative energy 0.0 kJ/mol
   Rb: 9 O at 2.76–3.47 Å
   V: 5 O at 1.60–1.98 Å
   P: 4 O at 1.48–1.62 Å
   O: 0 to 2 P at 1.48–1.62 Å, 1 to 3 Rb at 2.76–3.47 Å, 0 to 1 V at 1.60–1.98 Å

b) Pnma, 208.6 Å³ per formula unit, relative energy 8.5 kJ/mol
   Rb: 10 O at 2.82–3.72 Å
   V: 5 O at 1.59–1.96 Å
   P: 4 O at 1.48–1.62 Å
   O: 0 to 1 V at 1.59–1.96 Å, 2 to 4 Rb at 2.82–3.72 Å, 0 to 2 P at 1.48–1.62 Å


RbMg6V polymorphs (±5 kJ/mol)

a) Pm, 226.4 Å³ per formula unit, relative energy 8.7 kJ/mol
   Rb: 9 to 12 Mg at 3.43–4.45 Å, 3 Rb at 3.69–4.97 Å, 0 to 2 V at 4.45 Å
   Mg: 6 to 8 Mg at 2.75–3.45 Å, 1 to 2 V at 2.79–3.43 Å, 1 to 4 Rb at 3.43–4.45 Å
   V: 11 Mg at 2.79–3.43 Å, 0 to 2 Rb at 4.45 Å
b) P4/mmm, 207.9 Å³ per formula unit, relative energy 0.0 kJ/mol
   Rb: 2 Rb at 3.26 Å, 12 Mg at 3.71–3.99 Å
   Mg: 8 to 10 Mg at 3.26–3.30 Å, 2 Rb at 3.71–3.99 Å, 0 to 2 V at 2.83 Å
   V: 8 Mg at 2.83 Å, 2 V at 3.26 Å
*/


I drove to school, with a little bit of hate for my father on my mind. Stupid Dad. Don't even give a shit. I was just happy that I was going to be able to see red chucks boy in class today. He actually made me smile.
I walked into class and red chucks boy wasn't there yet. But, the bell hadn't even rung yet. I was giving him time.
I sat down and looked out the window. I quickly got lost in the simplicity of the fallen leaves.
I don't know how much time passed before my thoughts were interrupted.

"Hey there smiles," said his smooth, kind voice.

I turned around and smiled, "Hey."

"How are you?"

"I'm good. Thanks for asking. I had fun last night. Thanks for that. It was way better than sitting at home alone," I thanked.

I looked over and saw two girls staring at me and red chucks boy, while we talked. I blew it off.

"Yeah. No problem. I had fun too. We should hang out more often," He said.

I was about to agree, but then the teacher began teaching and I smiled and turned to the window.
Class went by, unfortunately quick. Throughout class I would look over to red chucks boy and smile at him, he would smile back.
I was listening to the teacher, teach things I already knew, when she called on red chucks boy for an answer.

"Mr. Vander?"

-- calculated results --
=====
AgAuO3 polymorphs (computed, ±7 meV/atom)

A) Fd-3m, 64.5 Å³ per formula unit, energy above the lowest 0 meV/atom; a = 10.107 Å; origin choice 2
   Ag (0.000, 0.500, 0.000): 6 O at 2.44 Å
   Au (0.750, 0.750, 0.000): 6 O at 1.99 Å
   O (0.414, 0.625, 0.125): 2 Au at 1.99 Å, 2 Ag at 2.44 Å
B) Cmcm, 67.0 Å³ per formula unit, energy above the lowest 117 meV/atom; a = 7.541 Å, b = 10.301 Å, c = 6.900 Å
   Ag (0.000, 0.879, 0.750): 4 O at 2.21–2.63 Å
   Ag (0.000, 0.506, 0.250): 6 O at 2.16–2.56 Å
   Au (0.750, 0.750, 0.500): 4 O at 2.05–2.07 Å
   O (0.830, 0.845, 0.250): 1 O at 1.40 Å, 2 Au at 2.07 Å
   O (0.783, 0.024, 0.750): 1 O at 1.40 Å, 2 Ag at 2.16–2.21 Å
   O (0.000, 0.673, 0.524): 2 Au at 2.05 Å, 3 Ag at 2.42–2.63 Å

* * *

AgBO3 polymorphs (±0.8 kcal/mol)

a) Amm2, 57.5 Å³ per formula unit, energy above the lowest 15.9 kcal/mol; a = 2.678 Å, b = 5.175 Å, c = 8.306 Å
   Ag (0.500, 0.000, 0.155): 5 O at 1.96–2.58 Å, 2 Ag at 2.68 Å
   B (0.000, 0.000, 0.548): 4 O at 1.51 Å
   O (0.000, 0.775, 0.665): 1 B at 1.51 Å, 2 Ag at 1.96 Å
   O (0.500, 0.000, 0.466): 2 B at 1.51 Å, 1 Ag at 2.58 Å
b) C2/c, 53.9 Å³ per formula unit, energy above the lowest 0.0 kcal/mol; a = 8.936 Å, b = 4.597 Å, c = 6.797 Å, β = 129.4 °
   Ag (0.750, 0.250, 0.500): 6 O at 1.96–2.66 Å
   B (0.500, 0.273, 0.750): 3 O at 1.36–1.41 Å
   O (0.648, 0.408, 0.777): 1 B at 1.36 Å, 2 Ag at 1.96–2.66 Å
   O (0.000, 0.533, 0.250): 1 B at 1.41 Å, 2 Ag at 2.01 Å

* * *

AgBaMgCuYO5 polymorphs (±7 meV/atom)

1) Amm2, 147.2 Å³ per formula unit, energy above the lowest 0 meV/atom; a = 3.813 Å, b = 3.918 Å, c = 19.702 Å
   Ba: 8 O at 2.76–2.98 Å
   Y: 8 O at 2.23–2.58 Å
   Mg: 4 O at 1.96–1.99 Å
   Cu: 4 O at 1.91–1.99 Å
   Ag: 2 O at 2.00–2.08 Å
   O: 0 to 2 Mg at 1.96–1.99 Å, 0 to 1 Ag at 2.00–2.08 Å, 0 to 2 Y at 2.23–2.58 Å, 0 to 2 Cu at 1.91–1.99 Å, 0 to 4 Ba at 2.76–2.98 Å
2) P1, 146.9 Å³ per formula unit, energy above the lowest 175 meV/atom; a = 3.775 Å, b = 4.554 Å, c = 8.734 Å, α = 91.1 °, β = 102.0 °, γ = 90.3 °
   Ba: 7 O at 2.59–3.53 Å
   Y: 7 O at 2.22–2.59 Å
   Mg: 3 O at 1.92–2.08 Å
   Cu: 4 O at 1.89–1.94 Å
   Ag: 4 O at 2.21–2.48 Å
   O: 0 to 2 Cu at 1.89–1.94 Å, 0 to 2 Y at 2.22–2.59 Å, 0 to 2 Ag at 2.21–2.48 Å, 0 to 2 Mg at 1.92–2.08 Å, 0 to 2 Ba at 2.59–3.53 Å

-----

# Relaxed crystal structure (calculated, ±0.04 eV/atom)

### AcMnO3
Space group Pm-3m (No. 221), 5 atoms in the conventional cell
Cell: a = 3.938 Å
Ac ×1; neighbours 12 O at 2.78 Å
Mn ×1; neighbours 6 O at 1.97 Å
O ×3; neighbours 2 Mn at 1.97 Å, 4 Ac at 2.78 Å
Volume 61.1 Å³ per formula unit, formation energy -2.999 eV/atom

-----

## Lowest-energy products of mixtures of solids, 0 K (calculated, machine-learned potential)

BeTe + Al2Te3: no products of lower energy found

CdS + ThS2: no products of lower energy found


## Solid-state reactions, energies at 0 K

3 BeTe + Sc2O3 → 3 BeO + Sc2Te3   -2.87 ± 0.3 eV
3 CdF2 + 2 LaN → Cd3N2 + 2 LaF3   -5.80 ± 0.4 eV
3 SrCl2 + 2 NdBr3 → 3 SrBr2 + 2 NdCl3   -0.10 ± 0.12 eV
2 BaS + HfI4 → 2 BaI2 + HfS2   -3.03 ± 0.2 eV
=====
-- end --

He looked up, "What? Me?"

"Yes you Lee. Answer the question please?" She said annoyed.

He laughed and said, "38."

"Thank you."

If I had a mirror, I probably could have watched the color leave my face. Lee? Lee Vander?! The guy I heard all these things about? My new found friend, was Lee Vander?! Oh my God. I should have asked for his name! But I trusted him! Why God?! Why?!
I looked out the window and tapped my foot nervously for the rest of class. When the bell rang, I booked it for the door.

"Hey, Myka. Where you goin'?" He asked.

"Uhm, why didn't you tell me who you were?!"

"Uhm, what? Well, I figured you knew?"

"No. I didn't know! God. I'm sorry. Uhm, I gudda go."

"Myka! Wait."

But I just kept walking.

'Oh my god. Oh my god! Oh, my gawwd!' I thought.

I spent the rest of the day trying to forget the happiest things that have happened to me in a while. I just, spent time with my friends, pretending to be happy. Let things go back to normal.
When school ended, I didn't want to go home. But I did anyway.
I went right to my room and sat on my bed. Just sitting in silence, and trying to forget Lee Vander.
I walked over to my window, looking down at the street below. People walked by, and cars drove by. Across the street was a sitting place, with benches and trees and such. Sitting on a bench was a familiar figure. A long, lanky dressed in black figure, with red feet.

"Lee," I sighed.

I threw on my red chucks and made my way outside, across the street.

"What are you doing here?"

"I think we should talk Myka."

"How do you even know my name?"

"How did you not know mine?"

"Fine. What do you want to talk about?"

He stood up, he was easily half a foot taller than my short, 5 foot 4 inch figure.

"Why'd you run away from me after class today?"

I sighed, and hesitated to answer, "Because, you are Lee Vander."

He laughed, "Your point?"

"It's just... I've heard things... And."

"What? That I robbed a convenience store downtown? And I hit my Mom, who you know I don't live with! And that I stole my Dads car, and ran away with an older woman? Which you also know, that I don't even know who my Dad is," he said, with an angry tone of voice.

"Yes," I said feeling bad.

"Well, none of that is true! It's all gossip people make up because I don't ever talk to anyone. Just for that reason, when you talk, it's even easier to spread gossip. People suck, and I'm not much of a people person," he said.

"What about me? I'm a person," I said looking up at him.

"You're different Myka," he said stepping closer to me.

I backed away, not totally comfortable.
We stood in silence, then my phone beeped.
I took it out and looked at it, a text from Wendi.

'OMFG! U durty skank! U slept w/ Lee Vander?!'

I gasped, "Oh my fucking God! What?!"

"What? What is it?" Lee asked.

I turned my phone around and showed him the text. He started to laugh.

"What?! Hey! This isn't funny!"

Through his laughter he said, "And this is why I don't talk to people."

I looked up at him and his amazing smile. His laugh was sweet and simple. Which made me so happy, I had to laugh too.
We laughed together about this new stupid rumor.

"Wow," he laughed.

"Ha. This sucks," I laughed.

"Eh, maybe just a little. But, whatever," He said, looking at me in a way that made me smile.


"Nothing. Just, wanna hang out?"

I smiled, "Yeah. Why don't you come inside? Are you hungry? Thirsty?"

"Maybe just a little. Oh! You know what would be awesome? Hot cocoa," He said smiling.

"Alrighly then. Hot cocoa, comin' right up!"

We talked and talked about just, life. We had so much in common, it was easy to talk to Lee. He made me happy, and made me feel normal. I enjoyed his company.
We made it upstairs to the game room, where he murdered me at pool.

"How'd you learn to play like that?!"

He laughed, "When I was younger, my Mom would take me to the bars with her. I made friends with some biker guys and they taught me how to play."

"Oh," I said feeling a bit awkward.

"It's okay you know. To talk about her, and to talk about your Mom, and your Dad. You can be open with me. That's what good friends are for, right?" He said.

I looked up at him, "Yeah. I know. Thanks. I'm just not very good with letting people see the real me."

"Well, I'm not going to push you to tell me anything. You can tell me whatever, whenever," He said smiling.

I loved it when he smiled. He had the worlds greatest smile. It made me smile.
He turned and grabbed his hot cocoa, and took a sip.
He then leaned over to hit the cue ball, when I said, "I never see them."

"What do you mean?" He said, standing up straight and putting down the pool stick.

I looked down at the floor, seeing our red chucks again, "They're never home."

He looked at me with passion in his eyes, and moved slowly closer to me, "I'm sorry."

"Yeah, it's okay. I guess. I mean, the only time my Mom is home, she's passed out on the couch with a bottle of alcohol. And my Dad, who knows. Whenever he's home, I'm asleep, or just waking up and I have to leave. And even when we do talk, they don't even care! I could tell them I slit the shit out of my wrists and they wouldn't even do anything! They'd just give me more money. I'm sick of money. I'm sick of beauty. I know I am so overly blessed to have all this. But, sometimes I just wish I could give it to someone who actually deserves it!" I vented.

"Hey, hey, hey. It's okay," He said holding me close, as I burst into tears, "Parents are stupid. Especially parents like ours, who have more money than they know what to deal with and they don't pay any attention to their kids."

I let him wrap his arms around me, and console me. I had never been consoled before, and I liked it. I wrapped my arms around him and never wanted to let go.

"Thanks Lee. You're a really good friend."

He sighed and let go. Walking over to the other side of the room, sitting on the couch. His head in his hands, "Myka. Myka. Myka."

I sat down next to him, "What?"

He turned to me, and looked me in the eyes, I could have melted.

"I don't want to be just your 'really good friend'."

And with that said, he kissed me.
At first I was shocked, but then, I kissed him back.
I let his soft lips hug mine.
I let his warm tongue explore my mouth.
I let his hands discover my curves.
I let my hands run through his hair.

He tasted of hot cocoa and cigarettes. A taste so sweet, yet bitter. But, I liked it.
His lip ring was odd to kiss, but eventually it became normal.
I loved every bit of what was happening, but I quickly pulled away.

"What?" He asked. His mouth red from our kiss.

I laughed, "I don't know. I'm just, kinda, well, not really. Surprised?" I laughed some more. And then that thought crossed my mind. I stood up and paced, "You aren't just doing this because I'm pretty? Because you want to get in my pants?"

He stood up and laughed. He placed his hands on my shoulders and ran them up and down my arm, "Of course not. Well, of course your looks help. But, I like you, because, well, you're you. You're funny. And smart. And... Different. You're just as fucked up as I am," He laughed and pushed my hair out of my eyes, "And I like you, a lot."

"I like you a lot too," I said smiling.

"And that smile of yours is killer," He said.

"No, yours is!" I laughed.

We smiled, and kissed.
and kissed.
and kissed.
and kissed.
The taste of hot cocoa on our lips.
♠ ♠ ♠
So, I guess I kinda like this chapter?
Lemme know what you think.!